The Top 5 Expert Tips For Home Buyers In 2023

Over the last two years, you heard endless complaints from your friends and family about multiple offers, skyrocketing prices, and ruthless sellers. For one reason or another, you decided not to buy a home in 2022. But that has only given you the time to save up for an even better down payment. Maybe the time you spent searching has given you a stronger grasp of your local market, and you feel ready. Or, perhaps a matter of circumstance has propelled you into the housing market of 2023. So what does it look like?

It will be different from the markets of 2021 and 2022. Mortgage rates are in a diverse range, economic uncertainty creates hesitation, and inventory is gradually increasing. But as Go Banking Rates notes, timing the market is not a viable strategy. Anybody waiting on perfectly low-interest rates and low prices will likely never purchase a house. If you have capital, a defined motivation to buy, and are educated on the real estate process, 2023 could be a fantastic opportunity to buy. So with that, here are five expert tips for home buyers in 2023.

See three houses

Start with the fun part. Before getting to the paperwork and other less enjoyable parts of the buying process, see three houses in your local market. Often, buyers will not even necessarily know what kind of house they are looking for until they see it. You might begin the process thinking you know exactly what type of house you want. But you may also realize, upon further touring and thought, that you actually want a different style or location or have preferences that were more important to you than you realized. 

After seeing some initial properties, it can be helpful to make a list of your must-haves, deal-breakers, and would-likes to give you a clearer sense of direction within your search. HomeLight notes that details like muted tone finishes and open-concept layouts were at the top of buyers' lists in 2022. So what details are on yours? These initial tours are important.

Explore financing options

Without a doubt, it is an incredible time to be a cash buyer. Prices are not increasing the way they were a year ago, and it is even easier now to seal a deal with a cash purchase with less competition. But as that scenario does not apply to most home buyers, and mortgage rates have increased, understanding mortgage options is critical for buyers going into 2023.

As noted by Bankrate, a 30-year fixed-rate mortgage is currently sitting just above 6.6%. A 15-year fixed-rate mortgage is right at 6%, while adjustable-rate mortgages are just under 5.5%. While most consumers are at least vaguely familiar with the workings of a fixed-rate mortgage, an adjustable-rate mortgage works differently. An adjustable-rate mortgage can be a great introductory product for buyers looking for a more reasonable rate. The product is typically locked in at a lower interest rate for a shorter number of years, like 5 or 10. After that, the mortgage rate goes back to market value. However, the buyer can refinance at any time within that window should mortgage rates go down.

Don't shy away from inspections

Next comes a data listing. The piece continues afterwards.
+++
Isomers of C5H6BrClO (calculated, isolated molecules, 298.15 K, machine-learned potential, ±0.016 eV)

| isomer | relative enthalpy (eV) |
| --- | --- |
| O=C1[C@@H](Cl)CC[C@@H]1Br | 0.000 |
| O=C(/C=C/CCl)CBr | 0.641 |
| O=C(/C=C/CBr)CCl | 0.638 |
| C=CO[C@@H](Br)/C=C\Cl | 1.517 |
| C=C[C@@H](Cl)O/C=C\Br | 1.618 |

* * *

## Reaction enthalpies from bond strengths (computed, isolated molecules, 298.15 K, bond dissociation enthalpies in kJ/mol, ±3 kJ/mol)

c1ccc(-c2cccnc2-c2ccccc2)cc1 + Br → Brc1ccccc1 + c1ccc(-c2cccnc2)cc1: ΔH 42 kJ/mol
  broken: C-C in c1ccc(-c2cccnc2-c2ccccc2)cc1 466, Br-H in Br 365
  formed: C-Br in Brc1ccccc1 343, C-H in c1ccc(-c2cccnc2)cc1 446

CS(=O)(=O)CC(CN)S(C)(=O)=O + Br → CS(=O)(=O)C(Br)CN + CS(C)(=O)=O: ΔH 31 kJ/mol
  broken: C-C in CS(=O)(=O)CC(CN)S(C)(=O)=O 395, Br-H in Br 365
  formed: C-Br in CS(=O)(=O)C(Br)CN 291, C-H in CS(C)(=O)=O 438
+++

As previously mentioned, this market will be different from the past two years in that buyers will have more room to negotiate. Inventory is gradually increasing, providing more competition for sellers. Thus, sellers will be more inclined to accommodate repair requests to sell the property. Rocket Mortgage notes that some of the more common and reasonable repair requests often asked during inspections include roof repairs, plumbing matters, HVAC issues, and pest control.

While a distressed or historical property might be a more extensive overhaul, functionality is most important when it comes to these matters. Moving to a snowy climate? Focus on the roof. Moving in the summer? Get the HVAC replaced. Don't expect all repair requests to be addressed, but don't think the deal will quickly fall apart over them. Minor cosmetic details should not be the focus, as those can be fixed later.

Map out your lifestyle

If you are analytical and prefer a more concrete plan before looking at houses, lifestyle can be an alternative starting point to your search. Realty Biz News considers taking personal stock of everything you love about your life. Whether it be the convenience of living by the ocean, preserving a daily ritual of yoga in the park, or being within walking distance of that incredible elementary school, sometimes evaluating all of these details before the home-buying process can simplify which specific and exact neighborhood, streets, and builds you think are right for you.

Think about your day-to-day living outside of your residence. Do you work from home? How long is your commute to the office? Is it essential to be near a walkable downtown center? Really map out a list of questions and answers pertaining to you, and you might be surprised by what it reveals about your next real estate purchase.

Educate yourself on the process

There remains a great deal of mystery surrounding the real estate process, particularly when it comes to young buyers. The National Association of Realtors reports that almost 60% of home buyers feel anxiety when participating in a real estate transaction. Some of these fears include sentiments like missing out on the ideal property and lacking the financial stability to make monthly mortgage payments. 

One of the best decisions any buyer can make at the beginning of their search, in conjunction with looking at some houses, is to sit down with a trusted real estate advisor and walk through what to expect. Did you know that you are expected to wire as much as 3% of the property's purchase price within a matter of days of opening escrow? Details like this can be pretty jarring and shocking for someone who has never bought a house. It's a big deal. So treat your education like a big deal, and you will feel prepared and, at the very least, aware of what to expect.